Chipotle fair-food agreement is the latest win for Florida farmworkers

A six-year campaign for justice has ended with a big win for a Florida farmworkers' rights group.
Last week Denver-based Chipotle Mexican Grill signed an agreement with the Coalition of Immokalee Workers (CIW) that will improve wages and working conditions for tomato pickers in the Sunshine State. The company has agreed to pay an extra penny per pound of tomatoes purchased for its 1,300 restaurants nationwide, with the money appearing as a bonus in workers' paychecks. CIW is a community-based organization whose over 4,000 members are mostly Latino, Mayan Indian, and Haitian immigrant farmworkers.
CIW's Gerardo Reyes said the agreement "marks a turning point in the sustainable food movement as a whole, whereby, thanks to Chipotle's leadership, farmworkers are finally recognized as true partners -- every bit as vital as farmers, chefs, and restaurants -- in bringing 'good food' to our tables."
Chipotle is the 11th company to join CIW's Fair Food Program. The others are fast-food giants Taco Bell, McDonald's, Burger King and Subway; grocery chains Whole Foods and Trader Joe's; and food service providers Bon Appetit Management Co., Compass Group, Aramark and Sodexo. CIW combines worker-led organizing with public education and coalition-building with student, faith and community groups to pressure companies to take action.
## Crystal structures (computed, ±0.07 eV/atom)

Na2ZrSe3
Space group C2/m (No. 12), 24 atoms in the conventional cell
Cell: a = 6.895 Å, b = 11.960 Å, c = 7.196 Å, β = 108.87 °
Na ×2 at 0.5000 0.5000 0.0000; neighbours 6 Se at 2.91 Å
Na ×2 at 0.0000 0.5000 0.5000; neighbours 6 Se at 2.84–3.03 Å
Na ×4 at 0.0000 0.8427 0.5000; neighbours 6 Se at 2.89–3.05 Å
Zr ×4 at 0.5000 0.8313 0.0000; neighbours 6 Se at 2.68–2.71 Å
Se ×8 at 0.2561 0.8202 0.2262; neighbours 2 Zr at 2.68 Å, 4 Na at 2.89–3.05 Å
Se ×4 at 0.2835 0.0000 0.7760; neighbours 2 Zr at 2.71 Å, 4 Na at 2.84–2.97 Å
Volume 140.4 Å³ per formula unit, formation energy -1.519 eV/atom

Na3Mg2La2PS5O24
Space group P1 (No. 1), 111 atoms in the conventional cell
Cell: a = 8.599 Å, b = 8.722 Å, c = 22.884 Å, α = 88.85 °, β = 88.57 °, γ = 61.07 °
Na: neighbours 5 to 9 O at 2.23–3.00 Å
La: neighbours 7 to 9 O at 2.24–3.40 Å
Mg: neighbours 6 O at 1.95–2.30 Å
P: neighbours 4 O at 1.51–1.58 Å
S: neighbours 4 O at 1.44–1.51 Å
O: neighbours 0 to 1 S at 1.44–1.51 Å, 0 to 2 Na at 2.23–3.00 Å, 0 to 2 La at 2.24–3.40 Å, 0 to 1 P at 1.51–1.58 Å, 0 to 1 Mg at 1.95–2.30 Å
Volume 500.5 Å³ per formula unit, formation energy -2.394 eV/atom

LiMnHP3O10
Space group P1 (No. 1), 32 atoms in the conventional cell
Cell: a = 4.824 Å, b = 8.629 Å, c = 9.238 Å, α = 99.07 °, β = 90.48 °, γ = 90.85 °
Li ×1 at 0.4829 0.1995 0.7461; neighbours 3 O at 1.91–2.08 Å
Li ×1 at 0.4767 0.7047 0.2147; neighbours 4 O at 2.04–2.34 Å
Mn ×1 at 0.4937 0.0023 0.0063; neighbours 6 O at 1.86–2.20 Å
Mn ×1 at 0.4997 0.5009 0.5037; neighbours 6 O at 1.86–2.38 Å
P ×1 at 0.9720 0.2808 0.5741; neighbours 4 O at 1.47–1.66 Å
P ×1 at 0.7513 0.2348 0.2727; neighbours 4 O at 1.50–1.57 Å
P ×1 at 0.9934 0.2372 0.9887; neighbours 4 O at 1.49–1.61 Å
P ×1 at 0.0055 0.7674 0.0295; neighbours 4 O at 1.50–1.62 Å
P ×1 at 0.2438 0.7670 0.7403; neighbours 4 O at 1.49–1.58 Å
P ×1 at 0.0227 0.7323 0.4431; neighbours 4 O at 1.48–1.59 Å
H ×1 at 0.0769 0.9608 0.3695; neighbours 1 O at 0.97 Å
H ×1 at 0.9810 0.4840 0.0010; neighbours 1 O at 1.01 Å
O ×1 at 0.8002 0.1010 0.9355; neighbours 1 P at 1.51 Å, 1 Mn at 1.87 Å
O ×1 at 0.2884 0.2097 0.9468; neighbours 1 P at 1.49 Å, 1 Li at 2.07 Å, 1 Mn at 2.20 Å
O ×1 at 0.8448 0.1739 0.6654; neighbours 1 P at 1.47 Å, 1 Li at 1.91 Å
O ×1 at 0.8787 0.3897 0.9461; neighbours 1 H at 1.01 Å, 1 P at 1.54 Å
O ×1 at 0.5810 0.0951 0.2057; neighbours 1 P at 1.50 Å, 1 Mn at 1.93 Å
O ×1 at 0.9227 0.1893 0.4032; neighbours 2 P at 1.56–1.66 Å
O ×1 at 0.2828 0.3052 0.5875; neighbours 1 P at 1.51 Å, 1 Li at 2.08 Å, 1 Mn at 2.22 Å
O ×1 at 0.8310 0.4398 0.5804; neighbours 1 P at 1.53 Å, 1 Mn at 1.86 Å
O ×1 at 0.9879 0.2680 0.1648; neighbours 2 P at 1.57–1.61 Å
O ×1 at 0.5878 0.3806 0.3179; neighbours 1 P at 1.50 Å, 1 Mn at 1.91 Å
O ×1 at 0.4228 0.6309 0.6853; neighbours 1 P at 1.49 Å, 1 Mn at 1.91 Å
O ×1 at 0.0290 0.7226 0.8527; neighbours 2 P at 1.56–1.62 Å
O ×1 at 0.2038 0.5909 0.4087; neighbours 1 P at 1.51 Å, 1 Mn at 1.91 Å
O ×1 at 0.7247 0.7073 0.4045; neighbours 1 P at 1.48 Å, 1 Li at 2.11 Å, 1 Mn at 2.38 Å
O ×1 at 0.0465 0.8028 0.6132; neighbours 2 P at 1.58–1.59 Å
O ×1 at 0.4003 0.9139 0.8032; neighbours 1 P at 1.50 Å, 1 Mn at 1.96 Å
O ×1 at 0.1294 0.6337 0.0917; neighbours 1 P at 1.50 Å, 1 Li at 2.05 Å
O ×1 at 0.1685 0.8610 0.3665; neighbours 1 H at 0.97 Å, 1 P at 1.57 Å, 1 Li at 2.34 Å
O ×1 at 0.7008 0.7919 0.0579; neighbours 1 P at 1.51 Å, 1 Li at 2.04 Å, 1 Mn at 2.20 Å
-- end --
"We believe that this agreement underscores our long-standing commitment to the people who produce the food we serve in our restaurants," said Chris Arnold, Chipotle's communications director (at center in photo above).
CIW launched its Fair Food Campaign began in 2001, organizing the first-ever farmworker boycott of a major fast-food company and calling on Taco Bell to take responsibility for human rights abuses in the fields where its produce is grown. In 2005, Taco Bell agreed to meet all of CIW's demands, providing the first-ever ongoing payment by a fast-food company to farmworkers in its supply chain and establishing the first enforceable Code of Conduct for agricultural suppliers to the fast-food industry. The program provides for independent audits to ensure compliance.
## Average voltages against Ca, lowest structures at 0 K (calculated, ±0.13 V)

composition without Ca: CuCl2O2, BaMoF7, Ba2CuCr2F14, Ba2CuFe2F14
step: CuCl2O2 to Ca2CuCl2O2, BaMoF7 to BaCaMoF7, Ba4CaCu2Cr4F28 to Ba2CaCuCr2F14, Ba2CuFe2F14 to Ba2CaCuFe2F14
Ca per unit of it: 0 to 2, 0 to 1, 0.5 to 1, 0 to 1
voltage against Ca metal (V): 3.63, 3.86, 5.92, 6.91


## Average voltages against Ca, lowest structures at 0 K (±0.14 V)

composition without Ca  step                          Ca per unit of it  voltage against Ca metal (V)
Ba2CuMn2F14             Ba2CuMn2F14 to Ba2CaCuMn2F14  0 to 1             5.44


## Average voltages against Ca, lowest structures at 0 K (±0.13 V)

composition without Ca  step                           Ca per unit of it  voltage against Ca metal (V)
Ba2CuMo2F14             Ba2CuMo2F14 to Ba2CaCuMo2F14   0 to 1             3.72
Ba2CuV2F14              Ba4CaCu2V4F28 to Ba2CaCuV2F14  0.5 to 1           4.67
BiF5                    BiF5 to CaBiF5                 0 to 1             5.85
CrF4                    CrF4 to CaCrF4                 0 to 1             4.32
CrF5                    CrF5 to CaCr2F10               0 to 0.5           6.20
CrF5                    CaCr2F10 to CaCrF5             0.5 to 1           5.91
CrF6                    CrF6 to CaCr2F12               0 to 0.5           6.58
CrF6                    CaCr2F12 to CaCrF6             0.5 to 1           6.51


composition without Ca,step,Ca per unit of it,voltage against Ca metal (V)
CuF4,CaCu2F8 to CaCuF4,0.5 to 1,6.55
LiVF6,LiVF6 to LiCaVF6,0 to 1,4.82


composition without Ca: MnF4, MnF5
step: MnF4 to CaMnF4, CaMn2F10 to CaMnF5
Ca per unit of it: 0 to 1, 0.5 to 1
voltage against Ca metal (V): 5.04, 5.81


## Average voltages against Ca, lowest structures at 0 K (±0.12 V)

composition without Ca	step	Ca per unit of it	voltage against Ca metal (V)
SbF5	SbF5 to CaSbF5	0 to 1	4.16
SnF3	SnF3 to CaSn2F6	0 to 0.5	3.36
TiF4	TiF4 to CaTiF4	0 to 1	2.44
TiF5	CaTi2F10 to CaTiF5	0.5 to 1	3.45
VF5	VF5 to CaVF5	0 to 1	4.92
WF6	WF6 to CaWF6	0 to 1	3.19


Relaxed crystal structures (computed, machine-learned potential, ±0.05 eV per atom)

Nd4Os6O19
Space group I23 (No. 197), 58 atoms in the conventional cell
Cell: a = 8.886 Å
Nd ×8 at 0.1588 0.1588 0.8412; neighbours 10 O at 2.44–2.81 Å
Os ×12 at 0.5000 0.3628 0.0000; neighbours 6 O at 1.95–2.00 Å, 1 Os at 2.44 Å
O ×12 at 0.0000 0.3210 0.0000; neighbours 2 Os at 2.00 Å, 2 Nd at 2.46 Å
O ×2 at 0.5000 0.5000 0.5000; neighbours 4 Nd at 2.44 Å
O ×24 at 0.2819 0.3374 0.0308; neighbours 2 Os at 1.95–1.97 Å, 2 Nd at 2.56–2.81 Å
Volume 350.8 Å³ per formula unit, formation energy −57.64 eV per formula unit
Same arrangement of atoms: La4Ru6O19, La4Os6O19, Nd4Re6O19, Pr4Re6O19

HgF2
Space group Pnma (No. 62), 12 atoms in the conventional cell
Cell: a = 5.913 Å, b = 3.625 Å, c = 7.014 Å
Hg ×4 at 0.7560 0.2500 0.8891; neighbours 7 F at 2.27–2.42 Å
F ×4 at 0.3598 0.2500 0.9220; neighbours 4 Hg at 2.27–2.35 Å
F ×4 at 0.9803 0.2500 0.1643; neighbours 3 Hg at 2.34–2.42 Å
Volume 37.6 Å³ per formula unit, formation energy −4.59 eV per formula unit

Rb4CaSe4O14
Space group P1 (No. 1), 23 atoms in the conventional cell
Cell: a = 7.563 Å, b = 7.679 Å, c = 7.981 Å, α = 67.74 °, β = 81.52 °, γ = 76.70 °
Rb ×1 at 0.3321 0.4059 0.7092; neighbours 9 O at 2.80–3.56 Å
Rb ×1 at 0.1563 0.1335 0.3431; neighbours 9 O at 2.85–3.26 Å
Rb ×1 at 0.5606 0.5828 0.2022; neighbours 8 O at 2.80–3.52 Å
In November 2010, the CIW signed an agreement with the Florida Tomato Growers Exchange that extends the Fair Food Program's principles -- including a cooperative complaint resolution system and a participatory health and safety program -- to over 90 percent of Florida's tomato fields.
Organizers with the Campaign for Fair Food say they plan to continue working with participating Florida growers to ensure the agreements function as designed. They also want to continue expanding their foothold in the supermarket sector. One of the group's latest targets has been Lakeland, Fla.-based Publix Super Markets, one of the nation's biggest purchasers of Florida tomatoes.
(Photo from Coalition of Immokalee Workers. From left to right, the CIW's Oscar Otzoy, Chipotle's Chris Arnold, and the CIW's Gerardo Reyes, joined in the background by student and faith allies, at the Oct. 4 signing ceremony at Chipotle's Denver headquarters.)
Sue Sturgis
Sue is the former editorial director of Facing South and the Institute for Southern Studies.